Two Years after the CTU Strike: “Reform” Plague Still Spreads

by Rob Bartlett

October 23, 2014

It has been two years since the Chicago Teachers Union (CTU) struck for the first time in over 20 years and changed the discourse on education in the United States. The strike was historic in making issues of race and class central to a contract struggle and in garnering public support to defend public education.

The CTU strike confronted the attack on public education championed nationally by Arne Duncan, Obama’s Secretary of Education, and the national forces in favor of privatization, from the hedge fund-backed Democrats for Education Reform to billionaires like Bill Gates and Eli Broad. Still, the strike amounted to only one battle in a continuing war against public education. What has happened in the intervening two years, and what are the prospects for the next year as the CTU prepares for the expiration of its contract in June 2015?

A rally during the CTU strike in 2012.

A central goal of the “education reformers” has been to privatize public education by closing public schools and replacing them with privately run, publicly financed charter schools. In Chicago this process began in earnest in 2004 when the Board of Education, under then CEO Arne Duncan, adopted the Commercial Club of Chicago’s Renaissance 2010 Plan to close and replace “failing” public schools. By 2010, 80 public schools had been closed or “turned around” (a process in which the entire staff, from the principal to the lunch ladies, are fired) and replaced with 100 new schools, 70 of which are charter schools. In 2012, Chicago Public Schools (CPS) spokeswoman Becky Carroll (now head of Rahm Emanuel’s Super PAC) announced the intention to create another 100 new schools in the next five years.

Less than a year after the CTU strike, the unelected CPS Board of Education closed 49 more schools and turned around five public schools in the largest number of school closings in one year, affecting 46,000 students. The justification was ostensibly financial, as the board claimed that underutilized schools were draining money from an underfunded district and the consolidation of schools would save money that could be used to bolster the programs at receiving schools and across the district. A detailed analysis by the CTU research department shows that much of the money allocated to the receiving schools was spent on ancillary expenses like paying for the “Safe Passage” program that was established to protect students who are now forced to walk further to their receiving schools, often across gang boundaries.

Other promised improvements, such as libraries in each receiving school, were unfulfilled as 38% of the receiving schools are without the funding to pay for librarians. The alleged reallocation of resources turned out to be coupled with a reduction in funds for all public schools in the district, including the receiving schools, as the board went to a new “per pupil” funding formula that led to cuts of hundreds of teachers across the district and increases in class sizes. This new funding formula increased the amount of money going to charter schools by 12%, while money to neighborhood high schools was cut by 14%. Over 70% of CPS schools lost more than $100,000. At the same time CPS has spent or budgeted almost $200 million for the expansion of selective enrollment high schools located on the predominantly white north side of the city.

Black Education Gutted

The 2013 school closings mirrored previous closings in that they disproportionately affected Black and Latino communities, contributing to further destabilization of already impoverished neighborhoods. Of the closed schools, 71% had a majority Black teaching staff and 90% had majority Black students. Fully 25% of closed schools had both a majority of Black students and staff, while only 2% of schools with a minority Black student body were closed, according to the above-cited CTU report on school closings (see footnote 3). As a result African-American educators in Chicago as a percentage of the workforce have fallen from 41% in 2000 to 25% today.

The pattern of CPS actions to starve neighborhood schools in the poorest communities, while simultaneously building newer, better financed charter schools in those same communities, pushes students to enroll in the charters and further exacerbates the decline in the neighborhood schools. As a result neighborhoods like the west side community of Austin have no neighborhood high schools, while charter schools have a clear field to recruit.

Another example is the placement of Noble Street College Prep, a campus of the politically connected Noble Street Network of Charter Schools, directly across the street from Prosser High School. Prosser performs better than the CPS average in test scores on the PSAE, has a 20% higher graduation rate, and also sends a higher proportion of its graduates to college. It seems that Prosser is being set up to fail as it competes with the new $20 million Noble Street campus. (Rahm Emanuel is a big supporter of Noble, which also has a campus named for billionaire Republican candidate for governor, Bruce Rauner.)

(a data listing from elsewhere)
~~~
Relaxed crystal structures (computed, machine-learned potential, ±0.05 eV/atom)

NaUBO5
Space group Pbcm (No. 57), 32 atoms in the conventional cell
Cell: a = 5.794 Å, b = 10.591 Å, c = 6.841 Å
Na ×4 at 0.1048 0.7500 0.0000; neighbours 6 O at 2.36–2.80 Å
U ×4 at 0.3998 0.4339 0.7500; neighbours 7 O at 1.81–2.41 Å
B ×4 at 0.7039 0.6487 0.7500; neighbours 3 O at 1.36–1.38 Å
O ×8 at 0.3678 0.4119 0.0825; neighbours 1 B at 1.38 Å, 2 U at 2.29–2.41 Å
O ×4 at 0.6474 0.3270 0.7500; neighbours 1 U at 1.83 Å, 2 Na at 2.38 Å
O ×4 at 0.1580 0.9576 0.2500; neighbours 1 U at 1.81 Å, 2 Na at 2.80 Å
O ×4 at 0.1764 0.2593 0.7500; neighbours 1 B at 1.36 Å, 1 U at 2.26 Å, 2 Na at 2.36 Å
Volume 104.9 Å³ per formula unit, formation energy -2.964 eV/atom

LaAlSi
Space group I4_1md (No. 109), 12 atoms in the conventional cell
Cell: a = 4.296 Å, c = 14.606 Å
La ×4 at 0.5000 0.5000 0.3750; neighbours 6 Si at 3.25–3.27 Å, 6 Al at 3.25–3.27 Å, 8 La at 4.24–4.30 Å
Al ×4 at 0.5000 0.0000 0.0417; neighbours 3 Si at 2.43–2.47 Å, 6 La at 3.25–3.27 Å
Si ×4 at 0.0000 0.0000 0.4583; neighbours 3 Al at 2.43–2.47 Å, 6 La at 3.25–3.27 Å
Volume 67.4 Å³ per formula unit, formation energy -0.747 eV/atom

K6Al32O51
Space group Cm (No. 8), 178 atoms in the conventional cell
Cell: a = 9.718 Å, b = 16.815 Å, c = 11.908 Å, β = 107.09 °
K ×2 at 0.7054 0.5000 0.5117; neighbours 7 O at 2.43–3.32 Å
K ×4 at 0.8176 0.6827 0.4849; neighbours 7 O at 2.65–3.34 Å
K ×4 at 0.0970 0.6049 0.4655; neighbours 5 O at 2.42–2.90 Å
K ×2 at 0.3757 0.5000 0.4831; neighbours 8 O at 2.68–3.50 Å
Al ×2 at 0.5023 0.5000 0.0027; neighbours 6 O at 1.87–1.91 Å
Al ×2 at 0.5948 0.5000 0.7946; neighbours 6 O at 1.84–1.99 Å
Al ×4 at 0.8425 0.7512 0.7888; neighbours 6 O at 1.82–2.05 Å
Al ×4 at 0.8422 0.5835 0.7988; neighbours 6 O at 1.79–2.01 Å
Al ×4 at 0.0027 0.6667 0.0024; neighbours 6 O at 1.87–1.92 Å
Al ×4 at 0.8531 0.8335 0.0507; neighbours 4 O at 1.79–1.83 Å
Al ×4 at 0.9568 0.8339 0.3463; neighbours 4 O at 1.74 Å
Al ×4 at 0.0467 0.8341 0.6516; neighbours 4 O at 1.74–1.78 Å
Al ×4 at 0.1492 0.8332 0.9502; neighbours 4 O at 1.77–1.81 Å
Al ×4 at 0.6700 0.5832 0.2187; neighbours 6 O at 1.72–2.15 Å
Al ×4 at 0.9084 0.6659 0.2120; neighbours 6 O at 1.73–2.06 Å
Al ×4 at 0.0938 0.6670 0.7915; neighbours 6 O at 1.82–2.02 Å
Al ×2 at 0.8555 0.5000 0.0623; neighbours 4 O at 1.78–1.85 Å
Al ×2 at 0.1506 0.5000 0.9509; neighbours 4 O at 1.78–1.81 Å
Al ×2 at 0.0384 0.5000 0.6650; neighbours 4 O at 1.65–1.78 Å
Al ×4 at 0.1599 0.7512 0.2064; neighbours 6 O at 1.80–2.01 Å
Al ×4 at 0.1598 0.5805 0.2141; neighbours 6 O at 1.76–2.11 Å
Al ×4 at 0.3426 0.5840 0.7903; neighbours 6 O at 1.82–2.02 Å
Al ×2 at 0.4079 0.5000 0.2053; neighbours 6 O at 1.82–1.99 Å
O ×4 at 0.8959 0.8336 0.7081; neighbours 3 Al at 1.78–1.86 Å
O ×4 at 0.6499 0.5813 0.7139; neighbours 3 Al at 1.77–1.85 Å, 2 K at 2.95–3.50 Å
O ×4 at 0.0427 0.9216 0.9005; neighbours 4 Al at 1.81–2.00 Å
O ×4 at 0.8088 0.6665 0.9016; neighbours 4 Al at 1.81–2.05 Å
O ×2 at 0.7930 0.5000 0.8995; neighbours 4 Al at 1.85–1.99 Å
O ×2 at 0.5993 0.5000 0.2823; neighbours 3 Al at 1.82 Å, 1 K at 2.62 Å
O ×4 at 0.7037 0.6688 0.1061; neighbours 4 Al at 1.77–2.06 Å
O ×4 at 0.8996 0.6657 0.7203; neighbours 3 Al at 1.82–1.84 Å, 1 K at 2.69 Å
O ×4 at 0.0057 0.8385 0.4995; neighbours 2 Al at 1.74 Å, 4 K at 2.98–3.32 Å
O ×4 at 0.9569 0.9218 0.0978; neighbours 4 Al at 1.79–2.15 Å
O ×4 at 0.8526 0.7511 0.2871; neighbours 3 Al at 1.74–1.85 Å, 1 K at 2.73 Å
~~~

In fact, immediately after the strike, Emanuel warned that up to 200 schools would have to be closed. The mayor’s threats did not go unchallenged, and the CTU led a campaign to link parents, communities, and educators in combined opposition to the CPS plan. Over 20,000 people attended hearings to oppose the closings, the largest number of people ever to do so. The union and its allies led two separate but concurrent three-day marches, starting on the Black south and west sides of the city and passing many of the schools slated to be closed. These marches gave graphic evidence of the lack of investment in neighborhoods littered with buildings that are boarded up and faced with demolition.

Still, the Board voted to close 49 schools and turn around five more. Three years earlier, when the board had threatened to close 22 schools, they faced opposition, backed down and six schools were saved. In contrast, in 2013 the Board spared only four schools which they had proposed to be closed, and one proposed for turnaround. Why the difference?

The level of community opposition to the closings was much higher in 2013 than in 2010, but as the stated reasons for school closings had changed from poor academic performance to the need to consolidate in the face of “underutilized” classrooms, the tactics of the board and mayor seemed to gain new intransigence, as they sought to impose a demoralizing loss of jobs on the CTU and an in-your-face to CTU’s community allies.

The major driver of the decision to close or turnaround over 50 schools was, first, to punish the CTU and their community allies in the wake of their successful strike; and second, to continue the privatization of education and to erode the union’s strength by driving more students into the expanding network of non-union charter schools. The unspoken message seemed to be that resistance is futile.

Political Polarization

Rahm Emanuel, “Mayor One Percent.”

The effect of both the 2012 strike and the 2013 struggle around school closings has been to increasingly isolate “Mayor One Percent” Rahm Emanuel, as public opinion polls show an increasing polarization in the city. A year ago 41% of poll respondents sided with the CTU while 19% supported Rahm; today the percentage of those supporting the CTU has grown to 62% while Rahm now has 23% support. In the Black community fully 79% support the union and only 9% support the mayor.

On charters versus neighborhood schools, the policy of the mayor is opposed by 72% and only supported by 18% of voters. The trend is once again even more pronounced in the Black community, with 83% opposed to closing neighborhood schools and funneling more money into charter expansion. Even more tellingly, 80% of parents of CPS students oppose his policy, including 63% of white respondents. These numbers show the extent to which the message of the CTU and their community allies has resonated with the public in Chicago.

The CTU and its allies have successfully framed the discussion around the need to have quality schools in all neighborhoods, pointing to the shift of resources from neighborhood schools to selective enrollment schools concentrated on the whiter north side and the expansion of funding to charters, which are demonstrably corrupt and politically connected—in the case of the United Neighborhood Organization (UNO) schools—or under investigation by the FBI (the Concept Schools, run by the Gulen organization).

While Rahm’s support is low in much of Chicago, many parents trust teachers and their union, whom they believe have their children’s best interests at heart. This led to the possibility that Karen Lewis of the CTU would run for mayor against Emanuel in the February 2015 election. Polls taken in August 2014 show that in a head to head matchup between Rahm and Karen, she had a 43% to 38% lead.

The sentiment among those who oppose Emanuel’s policies is that someone needs to run against him, and Karen was the person who could best catalyze that opposition and articulate the dissatisfaction with his policies. In early September, a training for Lewis petitioners brought out 400-500 people largely from a Facebook posting, showing that there is a sentiment that can engage people in mundane, but necessary, activities. There is enthusiasm present that an inspiring campaign run could generate.

It is virtually unprecedented that a union leader could challenge a sitting politician with as much national financial backing as his $8.3 million campaign fund shows. Such a campaign would have posed a myriad of questions and possibilities. What would be the thrust of the campaign? Could it help build the movement in Chicago against corporate policies? Could she win?

All those possibilities were in the air until her sudden hospitalization and surgery for a serious illness led to her decision not to run, announced October 13, a month before the deadline for filing petitions. This is a bitter pill for teachers and parents in Chicago and poses new questions for how the union and their allies will push their agenda in the February election and beyond.

The CTU strike and the movement that Karen represents shook the status quo and opened up the door for a revitalized movement of the African Americans and Latinos who make up 62% of Chicago’s population. In the years since Harold Washington won election as the first Black mayor of Chicago (serving from 1983 until his death in office in 1987) the political organizations that propelled Harold to run and led to his victory have declined in numbers and influence. In the wake of their decline Daley and Emanuel have had no trouble keeping minority aldermen in their pockets.

The issues of race and class that the strike and the school closings fights raised resonated with members of those communities and threaten to break the docility of the political forces in the Black and Latino communities allied to the Democratic machine. While the effects of education reform have struck hardest in those communities, even white parents have opposed the Mayor’s policies. In the wealthy Lincoln Park neighborhood parents have opposed a proposal to spend millions on an expansion of their elementary school, saying that the money would be better spent in poor neighborhoods.

Leading up to the strike and afterwards, parent organizations like Raise Your Hand, 19th Ward Parents, and Parents 4 Teachers—all predominantly white—vocally opposed the mayor’s policies and spoke out for adequate resources for all Chicago schools. The closing and starving of schools in the poorest neighborhoods contrasts sharply with the doling out of tax revenues, siphoned from the schools through Tax Increment Financing (TIF) zones, to wealthy entities like the Chicago Board of Trade, a luxury car dealership, $55 million to help finance a basketball arena, money to Hyatt Hotels, Walmart, and $60 million to build a new selective enrollment high school.

Broadening the Issues

A campaign by Karen Lewis could have pointed out the inequities between how the system treats the wealthy and the working class. Her exploratory campaign took up the demand of increased access to affordable housing, raising the minimum wage to $15 an hour, and raising tax revenue from the wealthy to pay for needed social services, as well as the campaign for an elected representative school board.

These demands by themselves are not revolutionary, but they are beyond the ability of the Democratic Party to grant, even if it weren’t engaged in a brutal campaign to slash pensions and healthcare for public workers. A successful challenge to the status quo would have to articulate the needs of Chicago’s communities, and consciously work to build those movements, if Chicago’s political landscape is to change in any meaningful way. With Karen out of the mayoral race, the work to build collaboration between the organizations and community groups involved in those fights will have to proceed in the absence of a citywide unifying political campaign.

The threat of a Lewis campaign made the Mayor take a series of positions to try to lessen the backlash against him. He now calls for raising the minimum wage in Chicago to $13 an hour through a committee that he stacked and which includes his labor allies. Rahm also proposes expanding the pre-school program by 2,700 students (CTU and SEIU HCII as part of the Bright Futures Chicago Coalition call for universal full-day pre-school) and he has recently called for free tuition to Chicago City Colleges for high school graduates with a 3.0 grade point average.

Rahm has tried to diffuse the animosity of the police and firefighters, who had been without a contract for two years, by settling with them, and he symbolically called for no further charter expansions for one year. These handouts serve the purpose of mending fences with the labor movement and dampening the CTU and community criticisms of his education policy. It was reported on October 4th that Rahm has gotten $275,000 in donations from labor unions in the last quarter and he is a featured speaker at SEIU local 73’s local convention in October.

It will be difficult for the balance of power in the city council to change drastically as there are only 7 out of 50 aldermen who don’t vote with the Mayor, but an activist campaign that mobilizes people poses challenges to the Democratic Party and increases the opportunities for truly independent politics to emerge in Chicago. Interestingly, one of the byproducts of the increased level of CTU activism has been the individual decisions of at least five CTU teachers and allies to run campaigns for the city council. While these candidates all face entrenched incumbents and Rahm’s Super PAC, they speak to an awakened willingness to challenge the status quo.

A potentially important step in the development of independent politics is the founding of an independent political organization titled “United Working Families” [not to be confused with the Working Families Party in New York state — ed.]. Its sponsoring organizations include CTU, SEIU local Health Care Illinois Indiana, Action Now, and Grassroots Independent Action. While this new independent electoral group is promising, its small number of founding organizations shows CTU’s political isolation from the rest of the labor leadership, much of whom have already begun lining up behind Emanuel.

This contrasts to 56% of union family members who say they support Karen Lewis and only 31% support Rahm. A campaign that clearly articulates the needs and demands of union and working people poses a challenge to the leaders of the Chicago Federation of Labor and an opening for the newly formed United Working Families to attract individual union members.

One measure of the strength of United Working Families will be its ability to place a non-binding referendum on the February ballot for an elected school board. This ambitious goal will require petitioning in all 50 wards, as it will not be a citywide referendum. This campaign will require a huge amount of work and the construction of organizations across the city, and if successful could continue to build organized pressure in the coming years against mayoral control and for democratic control of Chicago’s schools.

The current CTU contract, which expires in June of 2015, contains an option to extend for a 4th year, but the expectation is that teachers will want to test their power against the mayor. In the absence of a campaign by Karen, it will be much harder to articulate the aspirations of the vast majority of city residents for equity and democracy.

The challenge to the education reformers that the CTU strike emblemized will be taken up again in the coming contract campaign, but the broadening of that to a more political expression of working-class politics will take place without a naturally unifying, charismatic candidate like Karen Lewis. CTU will need to utilize the elected school board campaign, as well as other issue campaigns and the aldermanic campaigns across the city, to continue to build public support to defend public education and the public services that Chicago’s families deserve.

Robert Bartlett has taught high school science for over 20 years in a Chicago suburb. He is an associate member of CORE, the Caucus of Rank and File Teachers, and was active in strike support work in the Chicago Teachers Solidarity Campaign during the strike in 2012.